== Given ==
<<<
Lowest-energy products of mixtures of solids, 0 K (calculated, machine-learned potential)

H2S + 2 Rb = H2 + Rb2S   -3.06 ± 0.3 eV
2 CrI3 + 3 Mg = 2 Cr + 3 MgI2   -6.72 ± 0.2 eV
FeF2 + MgF2: no products of lower energy found
LaF3 + BaF2: no products of lower energy found

* * *

# Crystal structure (calculated, from a machine-learned potential, ±0.03 eV per atom)

K2WC2O9
Space group P2_1/c (No. 14), 56 atoms in the conventional cell
Cell: a = 6.866 Å, b = 8.794 Å, c = 14.634 Å, β = 112.93 °
K ×4; neighbours 11 O at 2.72–3.53 Å
K ×4; neighbours 9 O at 2.69–3.12 Å
W ×4; neighbours 7 O at 1.71–2.24 Å
C ×4; neighbours 2 O at 1.22–1.28 Å, 1 C at 1.55 Å
C ×4; neighbours 2 O at 1.22–1.30 Å, 1 C at 1.55 Å
O ×4; neighbours 1 C at 1.30 Å, 1 W at 2.03 Å, 1 K at 3.19 Å
O ×4; neighbours 1 C at 1.28 Å, 1 W at 2.24 Å, 2 K at 2.78–3.05 Å
O ×4; neighbours 1 W at 1.71 Å, 2 K at 2.73–3.35 Å
O ×4; neighbours 1 O at 1.49 Å, 1 W at 1.93 Å, 3 K at 2.72–3.12 Å
O ×4; neighbours 1 O at 1.49 Å, 1 W at 1.97 Å, 3 K at 2.80–3.07 Å
O ×4; neighbours 1 C at 1.22 Å, 2 K at 2.72 Å
O ×4; neighbours 1 O at 1.49 Å, 1 W at 1.96 Å, 3 K at 2.71–3.53 Å
O ×4; neighbours 1 O at 1.49 Å, 1 W at 1.93 Å, 2 K at 2.75–2.79 Å
O ×4; neighbours 1 C at 1.22 Å, 2 K at 2.69–2.81 Å
Volume 203.5 Å³ per formula unit, formation energy -21.76 eV per formula unit

* * *

# Average voltages against K, lowest structures at 0 K (computed, ±0.14 V)

composition without K  step                 K per unit of it  voltage against K metal (V)
Cr5Se8                 Cr5Se8 to KCr5Se8    0 to 1            2.88
CuFeSe2                CuFeSe2 to KCuFeSe2  0 to 1            2.32
>>>

== Exercise ==
How many lines before this contain "atom"?

== Solution ==
2